Labour Regulations

What follows is calculated results that someone left in the piece.
=====
# Relaxed crystal structures (calculated, ±0.03 eV/atom)

LiV4O10
Space group P1 (No. 1), 15 atoms in the conventional cell
Cell: a = 5.319 Å, b = 6.185 Å, c = 6.599 Å, α = 104.96 °, β = 101.43 °, γ = 90.65 °
Li ×1; neighbours 4 O at 1.92–1.98 Å
V ×1; neighbours 4 O at 1.61–1.81 Å
V ×1; neighbours 4 O at 1.62–1.83 Å
V ×1; neighbours 5 O at 1.58–1.99 Å
V ×1; neighbours 5 O at 1.60–2.00 Å
O ×1; neighbours 2 V at 1.76–1.80 Å
O ×1; neighbours 2 V at 1.69–1.91 Å
O ×1; neighbours 3 V at 1.81–1.99 Å
O ×1; neighbours 3 V at 1.83–1.99 Å
O ×1; neighbours 1 V at 1.61 Å, 1 Li at 1.92 Å
O ×1; neighbours 1 V at 1.62 Å, 1 Li at 1.98 Å
O ×1; neighbours 1 V at 1.58 Å
O ×1; neighbours 1 V at 1.60 Å, 1 Li at 1.93 Å
O ×1; neighbours 2 V at 1.73–2.00 Å, 1 Li at 1.96 Å
O ×1; neighbours 2 V at 1.78–1.82 Å
Volume 205.1 Å³ per formula unit, formation energy -2.356 eV/atom

Cs4InSbCl12
Space group P4/mmm (No. 123), 18 atoms in the conventional cell
Cell: a = 7.259 Å, c = 10.204 Å
Cs ×4; neighbours 12 Cl at 3.47–3.78 Å
In ×1; neighbours 6 Cl at 2.51–2.53 Å
Sb ×1; neighbours 6 Cl at 2.37 Å
Cl ×2; neighbours 1 In at 2.53 Å, 4 Cs at 3.64 Å
Cl ×2; neighbours 1 Sb at 2.37 Å, 4 Cs at 3.65 Å
Cl ×4; neighbours 1 Sb at 2.37 Å, 4 Cs at 3.78 Å
Cl ×4; neighbours 1 In at 2.51 Å, 4 Cs at 3.47 Å
Volume 537.7 Å³ per formula unit, formation energy -1.725 eV/atom
Same arrangement of atoms: Cs4TlSbCl12, Rb4TlSbCl12, Cs4BiSbCl12

MgTi3Nb3O12
Space group P1 (No. 1), 19 atoms in the conventional cell
Cell: a = 5.690 Å, b = 5.762 Å, c = 7.423 Å, α = 68.43 °, β = 69.67 °, γ = 74.31 °
Mg ×1; neighbours 6 O at 1.90–2.08 Å
Ti ×1; neighbours 6 O at 1.88–2.31 Å, 1 Nb at 2.66 Å
Ti ×1; neighbours 6 O at 1.86–2.16 Å, 1 Nb at 2.86 Å
Ti ×1; neighbours 6 O at 1.93–2.12 Å
Nb ×1; neighbours 6 O at 1.90–2.14 Å, 1 Nb at 2.76 Å, 1 Ti at 2.86 Å
Nb ×1; neighbours 6 O at 1.87–2.34 Å, 1 Ti at 2.66 Å
Nb ×1; neighbours 6 O at 1.95–2.14 Å, 1 Nb at 2.76 Å
O ×1; neighbours 1 Mg at 1.94 Å, 1 Ti at 2.06 Å, 2 Nb at 2.07–2.11 Å
O ×1; neighbours 2 Nb at 1.87–2.14 Å, 1 Ti at 2.11 Å
O ×1; neighbours 1 Ti at 1.99 Å, 2 Nb at 2.04–2.14 Å, 1 Mg at 2.07 Å
O ×1; neighbours 3 Ti at 1.88–2.05 Å
O ×1; neighbours 1 Mg at 2.06 Å, 2 Nb at 2.08–2.17 Å, 1 Ti at 2.11 Å
O ×1; neighbours 1 Nb at 1.95 Å, 1 Mg at 2.08 Å, 2 Ti at 2.12–2.31 Å
O ×1; neighbours 2 Nb at 1.90–2.09 Å, 1 Ti at 2.04 Å
O ×1; neighbours 1 Mg at 1.99 Å, 2 Ti at 2.03–2.16 Å, 1 Nb at 2.03 Å
O ×1; neighbours 1 Mg at 1.90 Å, 2 Nb at 2.10–2.34 Å, 1 Ti at 2.13 Å
O ×1; neighbours 1 Ti at 1.88 Å, 2 Nb at 2.02 Å
O ×1; neighbours 2 Ti at 1.86–2.12 Å, 1 Nb at 2.07 Å
O ×1; neighbours 2 Ti at 1.87–2.11 Å, 1 Nb at 2.08 Å
Volume 209.4 Å³ per formula unit, formation energy -2.872 eV/atom

---

# Relaxed crystal structures (±0.05 eV per atom)

### Li2Mg
Space group C2/m (No. 12), 12 atoms in the conventional cell
Cell: a = 10.931 Å, b = 3.343 Å, c = 7.095 Å, β = 108.54 °
Li ×4 at 0.8412 0.0000 0.6637
Li ×2 at 0.0000 0.5000 0.5000
Li ×2 at 0.0000 0.5000 0.0000
Mg ×4 at 0.8340 0.0000 0.1767
Volume 61.5 Å³ per formula unit, formation energy -0.09 eV per formula unit

---

### C2H6GeO6S2
Space group P4_12_12 (No. 92), 68 atoms in the conventional cell
Cell: a = 7.251 Å, c = 13.961 Å
Ge ×4 at 0.3027 0.6973 0.7500
H ×8 at 0.3112 0.1063 0.8360
H ×8 at 0.0661 0.0802 0.8472
H ×8 at 0.1799 0.2661 0.9069
C ×8 at 0.1803 0.1775 0.8441
S ×8 at 0.1469 0.3155 0.7433
O ×8 at 0.3201 0.4307 0.7344
O ×8 at 0.1340 0.1900 0.6619
O ×8 at 0.9896 0.4336 0.7571
=====

Labour Standards Legislation sets out the minimum employment rules in Nova Scotia that employers and employees have to follow. It also sets out rules specific to the recruitment of workers and the hiring of foreign workers. Employees, employers and recruiters have rights and responsibilities under these rules.

There are five areas of the Labour Standards Code where the rules are different for farm workers than most other workers:

  • Requirement to pay minimum wage for farm workers who are under 16 or who harvest fruit, vegetables or tobacco on a piecework basis
  • Requirement to pay overtime
  • Holidays
  • Day of Rest
  • Call in pay

The Guide is to help people understand how Nova Scotia Labour Standards legislation applies to employment relationships, and the role of the Nova Scotia Labour Standards Division in enforcing the legislation.  There is also information on specific rules.

The Workers’ Compensation Act (the “Act”) provides the legal framework for the administration of the WCB’s prevention, return to work, assessment, and compensation programs.  The regulations made under the Act provide further guidance on the application of the requirements in the Act.

What follows is calculated results that someone left in the page.
____________
## Li3GaF6 polymorphs (computed, ±6 kJ/mol)

a) Fm-3m, 106.9 Å³ per formula unit, relative energy 205.5 kJ/mol; a = 7.533 Å
   Li: 0 to 6 F at 1.91 Å
   Ga: 6 F at 1.86 Å
   F: 1 Ga at 1.86 Å, 1 Li at 1.91 Å
b) C2/c, 98.8 Å³ per formula unit, relative energy 0.0 kJ/mol; a = 14.176 Å, b = 8.502 Å, c = 9.885 Å, β = 95.4 °
   Li: 4 to 6 F at 1.82–2.37 Å
   Ga: 6 F at 1.85–1.91 Å
   F: 2 to 3 Li at 1.82–2.37 Å, 1 Ga at 1.85–1.91 Å

---

## Solid-state reactions, energies at 0 K

2 GaF3 + La2S3 = Ga2S3 + 2 LaF3   −4.10 ± 0.3 eV
2 KCl + BaBr2 = 2 KBr + BaCl2   −0.18 ± 0.05 eV
2 ScBr3 + Y2S3 = Sc2S3 + 2 YBr3   −1.44 ± 0.3 eV
3 BeS + Al2O3 = 3 BeO + Al2S3   −0.13 ± 0.3 eV
6 BeTe + Hf3N4 = 2 Be3N2 + 3 HfTe2   −2.32 ± 0.6 eV
Sc2S3 + Y2O3 = Sc2O3 + Y2S3   −1.09 ± 0.2 eV
2 K3N + 3 CdSe = 3 K2Se + Cd3N2   −8.49 ± 0.5 eV
3 SrO + 2 NdCl3 = 3 SrCl2 + Nd2O3   −4.81 ± 0.2 eV
3 CsF + LaCl3 = 3 CsCl + LaF3   −3.26 ± 0.07 eV
6 AgCl + La2S3 = 3 Ag2S + 2 LaCl3   −2.84 ± 0.4 eV

---

## Relaxed crystal structures (±0.04 eV per atom)

### Na3GaU6F30
Space group P-3c1 (No. 165), 80 atoms in the conventional cell
Cell: a = 9.786 Å, c = 12.891 Å
Na ×4 at 0.6667 0.3333 0.8387; neighbours 6 F at 2.25–2.31 Å
Na ×2 at 0.0000 0.0000 0.0000; neighbours 12 F at 2.58–2.63 Å
U ×12 at 0.0754 0.3997 0.8978; neighbours 9 F at 2.27–2.39 Å
Ga ×2 at 0.0000 0.0000 0.7500; neighbours 6 F at 1.88 Å
F ×12 at 0.8678 0.3025 0.7835; neighbours 1 Na at 2.25 Å, 2 U at 2.30–2.39 Å
F ×12 at 0.8817 0.1885 0.9825; neighbours 2 U at 2.27–2.33 Å, 1 Na at 2.63 Å
F ×12 at 0.1198 0.5347 0.0521; neighbours 1 Na at 2.31 Å, 2 U at 2.31–2.39 Å
F ×12 at 0.8232 0.9024 0.8373; neighbours 1 Ga at 1.88 Å, 1 U at 2.33 Å, 1 Na at 2.58 Å
F ×12 at 0.3405 0.5116 0.8628; neighbours 2 U at 2.27–2.30 Å
Volume 534.5 Å³ per formula unit, formation energy -151.30 eV per formula unit
Same arrangement of atoms: Na3FeU6F30, Na3CrU6F30, Na3VU6F30, Na3Np6FeF30

### Na2ZnGaF7
Space group C2/c (No. 15), 176 atoms in the conventional cell
Cell: a = 12.426 Å, b = 7.256 Å, c = 24.237 Å, β = 99.47 °
Na ×4 at 0.5000 0.5000 0.5000; neighbours 8 F at 2.38–2.79 Å
Na ×4 at 0.5000 0.0000 0.5000; neighbours 8 F at 2.17–2.75 Å
Na ×4 at 0.2500 0.2500 0.0000; neighbours 8 F at 2.39–2.83 Å
Na ×4 at 0.5000 0.7112 0.2500; neighbours 8 F at 2.36–2.82 Å
Na ×8 at 0.7476 0.9484 0.2503; neighbours 8 F at 2.26–2.86 Å
Na ×8 at 0.1263 0.9891 0.3785; neighbours 8 F at 2.14–2.81 Å
Zn ×8 at 0.6222 0.9905 0.3720; neighbours 6 F at 1.97–2.02 Å
Zn ×8 at 0.3737 0.2378 0.3743; neighbours 6 F at 1.97–2.01 Å
Ga ×4 at 0.7500 0.7500 0.5000; neighbours 6 F at 1.86–1.91 Å
Ga ×4 at 0.5000 0.2509 0.2500; neighbours 6 F at 1.86–1.90 Å
Ga ×8 at 0.3738 0.7357 0.3748; neighbours 6 F at 1.87–1.90 Å
F ×8 at 0.4115 0.2237 0.9531; neighbours 1 Ga at 1.90 Å, 3 Na at 2.17–2.47 Å
F ×8 at 0.3342 0.3104 0.7969; neighbours 1 Ga at 1.90 Å, 3 Na at 2.26–2.52 Å
F ×8 at 0.9185 0.0618 0.7094; neighbours 1 Ga at 1.87 Å, 3 Na at 2.14–2.49 Å
F ×8 at 0.1706 0.9607 0.9685; neighbours 1 Ga at 1.91 Å, 3 Na at 2.19–2.39 Å
F ×8 at 0.5266 0.8311 0.9017; neighbours 2 Zn at 1.97 Å, 2 Na at 2.73 Å
F ×8 at 0.7220 0.1875 0.8448; neighbours 2 Zn at 1.98 Å, 2 Na at 2.56–2.81 Å
F ×8 at 0.3901 0.7525 0.7939; neighbours 1 Ga at 1.86 Å, 1 Zn at 1.99 Å, 2 Na at 2.40–2.86 Å
F ×8 at 0.3219 0.0233 0.8595; neighbours 1 Ga at 1.88 Å, 1 Zn at 2.01 Å, 2 Na at 2.55–2.67 Å
F ×8 at 0.9278 0.0032 0.8910; neighbours 1 Ga at 1.88 Å, 1 Zn at 2.01 Å, 2 Na at 2.53–2.65 Å
____________

Occupational health and safety (OH&S) legislation in Canada outlines the general rights and responsibilities of the employer, the supervisor and the worker through an Act or statute and related regulations. Regulations made under an Act define the application and enforcement of an Act. Each of the ten provinces, three territories and the federal government has its own OH&S legislation.

Occupational Health and Safety Act and regulations establishes workplace health and safety standards and are administered by the Occupational Health and Safety Division of the Nova Scotia Department of Labour and Advanced Education.

The federal Canada Labour Code applies to employees of companies or sectors that operate across provincial or international borders.  Approximately 6% of the Canadian workforce falls under the OH&S jurisdiction of the federal government. The remaining 94% of Canadian workers fall under the legislation of the province or territory where they work.

The Nova Scotia Human Rights Act prohibits discrimination for specific protected characteristics and in certain areas.  Human rights are rights inherent to all human beings, whatever our nationality, place of residence, sex, national or ethnic origin, colour, religion, language, or any other status. We are all equally entitled to our human rights without discrimination. These rights are all interrelated, interdependent and indivisible.